Jenkins : Join Plugin

This plugin allows a job to be run after all the immediate downstream jobs have completed.   In this way,  the execution can branch out and perform many steps in parallel, and then run a final aggregation step just once after all the parallel work is finished.
The plugin is useful for creating a 'diamond' shape project dependency.   This means there is a single parent job that starts several downstream jobs.   Once those jobs are finished, a single aggregation job runs.   More complex interactions are not possible with this plugin.

The downstream projects are specified using Hudson's normal project relationship mechanism. 

Plugin Information

View Join on the plugin site for more information.


Our build consists of four jobs - test, testDown1, testDown2 and testJoin. Basically they have to run in sequence, but testDown1 and testDown2 could be run in parallel.(Maybe something like build - run tests - metrics - release). The logical overview of our jobs would be:

First we have to define our four jobs. With normal Hudson job dependency ("Build other projects") we add testDown1 and testDown2 to test. This is the fork in the diagram.

Adding the testJoin in that way is not possible, because would start it immediately after finishing the test-job. This is where this plugin jumps into: the test-job configures the Join Trigger and specifies the job to run after the join. The plugin is now able to start the testJoin job - but it needs to know when the forked jobs have finished. That's why we add the Join Trigger Upstream Notifier to these jobs.

Now the plugin gets the list of all forked jobs by its base job (test), gets informed by all forked jobs, waits for all "own" jobs to be completed and then starts the final job (testJoin).

Configuration of the base job (test):

Configuration of forked jobs - testDown1 + testDown2:

No configuration required.

Having multiple forks&joins in Hudson

The first example shows the use of this plugin for creating one 'diamond' job dependency. Having multiple diamonds is also easy (I whished it would be in real world (wink) ) But the resulting logical overview is a little bit different:
You have two base jobs (testA and testB) and Hudson forks them in the first step. Each of the diamonds has its own fork (2A and 2B). But ALL forked jobs inform the SAME observer (here shown as join bar JobJoin Observer). This ONE observer has two joins configured: the A-diamond and the B-diamond. And each fragment waits for recieving all the notifications it needs.


  1. Hudson starts
  2. Hudson starts testB
  3. Hudson starts testA
  4. testA finishes
  5. Hudson starts downA1
  6. Hudson starts downA2
  7. testB finishes
  8. Hudson starts downB2
  9. Hudson starts downB1
  10. downA2 finishes
  11. downA2 notifies the plugin
  12. PlugIn: downA2 belongs to diamond A
  13. PlugIn: diamond A requires downA1 and downA2
  14. PlugIn: diamond A is missing downA1, so do nothing
  15. downB2 finishes
  16. downB2 notifies the plugin
  17. PlugIn: downB2 belongs to diamond B
  18. PlugIn: diamond B requires downB1 and downB2
  19. PlugIn: diamond B is missing downB1, so do nothing
  20. downB1 finishes
  21. downB1 notifies the plugin
  22. PlugIn: downB1 belongs to diamond B
  23. PlugIn: diamond B requires downB1 and downB2
  24. PlugIn: all notifications recieved, so start joinB
  25. downA1 finishes
  26. downA1 notifies the plugin
  27. PlugIn: downA1 belongs to diamond A
  28. PlugIn: diamond A requires downA1 and downA2
  29. PlugIn: all notifications recieved, so start joinA

Build Parameters

By default, parameters of the current build will not be passed to the join project (like the default build trigger). If you want to do this, choose "Post-Join Action" -> "Trigger parameterized build on other project" and then choose "Current Build Parameters" (or other parameters you want to use).
For example:

Although you can specify in your Post-Join Actions build triggers other than "Stable", only "Stable" seems to work.


Version 1.16 - August 2, 2015

  • Removed integration with deprecated CopyArchiver Plugin (pull #6)
  • Pick up job renames properly
  • JENKINS-16201 - Handle cache reloads correctly.  Previous behavior may not see all downstream jobs as completed, and so would never start the join job
  • JENKINS-25710 - Work with folders

Version 1.15 - May 3, 2012

  • Supported hierarchical projects (even more)

Version 1.14 - April 5, 2012

  • Supported hierarchical projects

Version 1.13 - September 18, 2011

  • Add a method fromSameSplitProject to JoinDependency for use in other plugins - e.g. the Build Pipeline View.

Version 1.12 - August 28, 2011

  • Add support for downstream-ext plugin
  • Fix 9903: Downstream projects include the "join" project when using the downstream-ext plugin

Version 1.11 - July 11, 2011

  • Fix 10301: Jenkins does not start when the parameterized trigger plugin with version 2.10 and the join plugin with version 1.10.1 are installed.

    Join Plugin does not work with versions of the Parameterized Trigger Plugin prior to 2.10.

Unrelated to the piece above, a data listing:
# Crystal structures (calculated, ±5 kJ/mol per atom)

### Mg2SmY
Space group Fm-3m (No. 225), 16 atoms in the conventional cell
Cell: a = 7.614 Å
Sm ×4 at 0.5000 0.0000 0.5000; neighbours 8 Mg at 3.30 Å, 6 Y at 3.81 Å
Y ×4 at 0.5000 0.5000 0.5000; neighbours 8 Mg at 3.30 Å, 6 Sm at 3.81 Å
Mg ×8 at 0.2500 0.2500 0.7500; neighbours 4 Y at 3.30 Å, 4 Sm at 3.30 Å
Volume 110.3 Å³ per formula unit, formation energy −43 kJ/mol
Same arrangement of atoms: YbCeCd2, LaYbTl2, CaCeZn2, Be2PtAu

### MgSn2
Space group Cmmm (No. 65), 6 atoms in the conventional cell
Cell: a = 3.388 Å, b = 13.651 Å, c = 3.184 Å
Mg ×2 at 0.0000 0.0000 0.0000; neighbours 8 Sn at 3.12 Å, 4 Mg at 3.18–3.39 Å
Sn ×4 at 0.5000 0.8472 0.5000; neighbours 4 Mg at 3.12 Å, 6 Sn at 3.15–3.39 Å
Volume 73.6 Å³ per formula unit, formation energy −19 kJ/mol


Relaxed crystal structures (computed, ±3 kJ/mol per atom)

Pd3Bi2S2
Space group P1 (No. 1), 7 atoms in the conventional cell
Cell: a = 4.268 Å, b = 5.270 Å, c = 6.352 Å, α = 93.97 °, β = 100.02 °, γ = 93.69 °
Bi ×1 at 0.4176 0.3136 0.2417; neighbours 2 S at 3.16–3.41 Å
Bi ×1 at 0.3490 0.8241 0.8484; neighbours 4 S at 2.84–3.35 Å
Pd ×1 at 0.8755 0.4966 0.9785; neighbours 2 S at 2.34 Å
Pd ×1 at 0.9925 0.5044 0.5019; neighbours 2 S at 2.34 Å
Pd ×1 at 0.5145 0.8686 0.4602; neighbours 3 S at 2.47–2.49 Å
S ×1 at 0.8900 0.1717 0.7111; neighbours 3 Pd at 2.34–2.47 Å, 2 Bi at 2.84–3.13 Å
S ×1 at 0.9609 0.8209 0.2583; neighbours 4 Pd at 2.34–2.49 Å, 4 Bi at 3.16–3.41 Å
Volume 139.9 Å³ per formula unit, formation energy −173 kJ/mol

Pd3Bi2S2
Space group R-3m (No. 166), 21 atoms in the conventional cell
Cell: a = 6.040 Å, c = 13.327 Å
Bi ×3 at 0.3333 0.6667 0.6667; neighbours 6 Pd at 2.82 Å
Bi ×3 at 0.6667 0.3333 0.8333; neighbours 2 S at 2.89 Å
Pd ×9 at 0.1667 0.8333 0.8333; neighbours 2 S at 2.34 Å, 2 Bi at 2.82 Å
S ×6 at 0.6667 0.3333 0.6169; neighbours 3 Pd at 2.34 Å, 1 Bi at 2.89 Å
Volume 140.4 Å³ per formula unit, formation energy −220 kJ/mol


# Rb2ZnCl4 polymorphs (calculated, machine-learned potential, ±1.1 kcal/mol)

A) Pna2_1, 206.4 Å³ per formula unit, energy above the lowest 0.0 kcal/mol
   Rb: 8 to 9 Cl at 3.22–4.17 Å
   Zn: 4 Cl at 2.24–2.29 Å
   Cl: 1 Zn at 2.24–2.29 Å, 3 to 5 Rb at 3.22–4.17 Å

B) Pna2_1, 205.8 Å³ per formula unit, energy above the lowest 0.4 kcal/mol
   Rb: 8 to 9 Cl at 3.25–3.79 Å
   Zn: 4 Cl at 2.25–2.27 Å
   Cl: 1 Zn at 2.25–2.27 Å, 4 to 5 Rb at 3.25–3.79 Å

C) Pnma, 206.0 Å³ per formula unit, energy above the lowest 0.4 kcal/mol
   Rb: 8 to 9 Cl at 3.25–3.76 Å
   Zn: 4 Cl at 2.25–2.28 Å
   Cl: 1 Zn at 2.25–2.28 Å, 4 to 5 Rb at 3.25–3.76 Å

# Bond lengths by coordination number

bond,neighbours,"average length, median (Å)","average length, middle 80% (Å)",crystals,example
Rb–Cl,6,3.03,2.99–3.17,63,RbK2CeCl6
Rb–Cl,7,3.33,3.26–3.43,5,Rb2ZnCl3
Rb–Cl,8,3.38,3.31–3.49,33,Rb3TbCl6
Rb–Cl,9,3.40,3.36–3.50,14,Rb2MnCl4
Rb–Cl,10,3.49,3.35–3.56,18,Rb3BeZr6Cl15
Rb–Cl,12,3.69,3.51–3.95,227,Rb2NbCl6

# Solid-state reactions, energies at 0 K

2 RbCl + CaBr2 → 2 RbBr + CaCl2   -34 ± 5 kJ/mol
2 BeO + ZrI4 → 2 BeI2 + ZrO2   200 ± 14 kJ/mol
-- end --

Version 1.10.1 - April 11, 2011

Next comes a data listing. The article continues afterwards.
=====
Relaxed crystal structures (calculated, from a machine-learned potential, ±0.03 eV/atom)

PNCl2
Space group P2_1 (No. 4), 32 atoms in the conventional cell
Cell: a = 5.864 Å, b = 10.964 Å, c = 10.945 Å, β = 90.39 °
P ×2 at 0.6881 0.1763 0.7458
P ×2 at 0.6911 0.8238 0.7531
P ×2 at 0.8127 0.0039 0.9259
P ×2 at 0.1914 0.4961 0.4265
N ×2 at 0.3448 0.6061 0.1302
N ×2 at 0.3461 0.3938 0.3699
N ×2 at 0.8428 0.1206 0.6430
N ×2 at 0.1487 0.3809 0.1441
Cl ×2 at 0.6818 0.9675 0.0897
Cl ×2 at 0.8768 0.5681 0.0348
Cl ×2 at 0.8800 0.4335 0.4632
Cl ×2 at 0.3822 0.7842 0.8170
Cl ×2 at 0.1702 0.1608 0.2822
Cl ×2 at 0.3753 0.2124 0.6835
Cl ×2 at 0.8190 0.3407 0.7810
Cl ×2 at 0.3251 0.5307 0.5909
Volume 88.0 Å³ per formula unit, formation energy -0.671 eV/atom

P3N4Cl5
Space group P-1 (No. 2), 24 atoms in the conventional cell
Cell: a = 5.994 Å, b = 8.453 Å, c = 10.303 Å, α = 75.98 °, β = 78.50 °, γ = 86.13 °
P ×2 at 0.1888 0.3381 0.2803
P ×2 at 0.2235 0.0075 0.2946
P ×2 at 0.4607 0.2236 0.0715
N ×2 at 0.1314 0.1566 0.3589
N ×2 at 0.3808 0.0448 0.1481
N ×2 at 0.3651 0.3691 0.1407
N ×2 at 0.3935 0.2667 0.9131
Cl ×2 at 0.9002 0.4615 0.2530
Cl ×2 at 0.2972 0.4512 0.4044
Cl ×2 at 0.3875 0.8529 0.4242
Cl ×2 at 0.9635 0.8771 0.2898
Cl ×2 at 0.7992 0.2287 0.0240
Volume 248.1 Å³ per formula unit, formation energy -0.261 eV/atom

PNCl2
Space group Pnma (No. 62), 48 atoms in the conventional cell
Cell: a = 13.731 Å, b = 12.778 Å, c = 6.039 Å
P ×8 at 0.0948 0.3576 0.9445
P ×4 at 0.0625 0.7500 0.8871
N ×8 at 0.9917 0.3562 0.0599
N ×4 at 0.8506 0.7500 0.0898
Cl ×4 at 0.6910 0.7500 0.4584
Cl ×4 at 0.6035 0.7500 0.9288
Cl ×8 at 0.4157 0.9290 0.1515
Cl ×8 at 0.3171 0.9529 0.6106
Volume 88.3 Å³ per formula unit, formation energy -0.666 eV/atom
=====
Back to the article.

  • Fix 8443
  • Added autocompletion and form validation to join projects text field

    Jobs in the join projects field which don't exist will be pruned on save

Version 1.10 - April 11, 2011

Unrelated to the page above, a table of results:
+++
# SrMg6FeO8 polymorphs (calculated, ±2 kcal/mol)

A) P4/mmm, 168.4 Å³ per formula unit, relative energy 0.0 kcal/mol
   Sr: 6 O at 2.21–2.35 Å
   Mg: 6 O at 1.95–2.23 Å
   Fe: 6 O at 2.17–2.21 Å
   O: 2 to 6 Mg at 1.95–2.23 Å, 0 to 2 Fe at 2.17–2.21 Å, 0 to 2 Sr at 2.21–2.35 Å

B) P4/mmm, 169.6 Å³ per formula unit, relative energy 4.2 kcal/mol
   Sr: 6 O at 2.22–2.33 Å
   Mg: 6 O at 2.05–2.24 Å
   Fe: 6 O at 1.96–2.22 Å
   O: 0 to 2 Fe at 1.96–2.22 Å, 4 to 6 Mg at 2.05–2.24 Å, 0 to 2 Sr at 2.22–2.33 Å

# Sr2Fe2O5 polymorphs (±7 meV/atom)

A) Ima2, 120.2 Å³ per formula unit, relative energy 0 meV/atom; a = 15.465 Å, b = 5.656 Å, c = 5.497 Å
   Sr: 9 O at 2.45–3.24 Å
   Fe: 4 to 6 O at 1.85–2.18 Å
   O: 2 Fe at 1.85–2.18 Å, 2 to 4 Sr at 2.45–3.24 Å
B) Fmmm, 120.9 Å³ per formula unit, relative energy 24 meV/atom; a = 7.766 Å, b = 7.921 Å, c = 15.720 Å
   Sr: 9 O at 2.37–3.02 Å
   Fe: 4 to 6 O at 1.86–2.21 Å
   O: 2 Fe at 1.86–2.21 Å, 2 to 4 Sr at 2.37–3.02 Å
C) Pbcm, 120.2 Å³ per formula unit, relative energy 0 meV/atom; a = 5.498 Å, b = 11.308 Å, c = 15.473 Å
   Sr: 9 O at 2.45–3.23 Å
   Fe: 4 to 6 O at 1.85–2.18 Å
   O: 2 Fe at 1.85–2.18 Å, 2 to 4 Sr at 2.45–3.23 Å

# SrMg14Fe polymorphs (±10 kJ/mol)

a) Amm2, 375.6 Å³ per formula unit, relative energy 0.0 kJ/mol; a = 10.348 Å, b = 6.307 Å, c = 11.510 Å
   Sr: 2 Fe at 3.18 Å, 14 Mg at 3.26–4.18 Å
   Mg: 8 to 12 Mg at 3.05–3.45 Å, 0 to 1 Fe at 2.88–3.14 Å, 0 to 2 Sr at 3.26–4.18 Å
   Fe: 8 Mg at 2.88–3.14 Å, 2 Sr at 3.18 Å
b) P-6m2, 376.2 Å³ per formula unit, relative energy 12.6 kJ/mol; a = 6.493 Å, c = 10.303 Å
   Sr: 12 Mg at 3.25–3.36 Å
   Mg: 10 to 12 Mg at 3.03–3.40 Å, 0 to 2 Fe at 2.99–3.25 Å, 0 to 2 Sr at 3.25–3.36 Å
   Fe: 12 Mg at 2.99–3.25 Å

# Sr4MgFe4O10 polymorphs (±7 meV/atom)

a) P1, 255.8 Å³ per formula unit, relative energy 17 meV/atom
   Sr: 7 to 8 O at 2.36–3.17 Å
   Mg: 5 O at 2.00–2.13 Å
   Fe: 3 to 5 O at 1.85–2.23 Å
   O: 1 to 2 Fe at 1.85–2.23 Å, 0 to 1 Mg at 2.00–2.13 Å, 2 to 4 Sr at 2.36–3.17 Å

b) Cm, 249.0 Å³ per formula unit, relative energy 0 meV/atom
   Sr: 9 O at 2.48–3.07 Å
   Mg: 4 O at 1.99–2.06 Å
   Fe: 4 to 5 O at 1.91–2.10 Å, 0 to 1 Fe at 2.60 Å
   O: 1 to 2 Fe at 1.91–2.10 Å, 2 to 4 Sr at 2.48–3.07 Å, 0 to 1 Mg at 1.99–2.06 Å


Crystal structures (calculated, from a machine-learned potential, ±0.03 eV/atom)

GeSe
Space group Fm-3m (No. 225), 8 atoms in the conventional cell
Cell: a = 5.583 Å
Ge ×4; neighbours 6 Se at 2.79 Å
Se ×4; neighbours 6 Ge at 2.79 Å
Volume 43.5 Å³ per formula unit, formation energy -0.197 eV/atom
Same arrangement of atoms: GdS, TbS, CrTe, NdS

---

GeSe2
Space group P2_1/c (No. 14), 48 atoms in the conventional cell
Cell: a = 6.998 Å, b = 16.821 Å, c = 11.771 Å, β = 90.88 °
Ge ×4; neighbours 4 Se at 2.36 Å
Ge ×4; neighbours 4 Se at 2.34–2.36 Å
Ge ×4; neighbours 4 Se at 2.36–2.37 Å
Ge ×4; neighbours 4 Se at 2.35 Å
Se ×4; neighbours 2 Ge at 2.35 Å
Se ×4; neighbours 2 Ge at 2.37 Å
Se ×4; neighbours 2 Ge at 2.36 Å
Se ×4; neighbours 2 Ge at 2.34–2.37 Å
Se ×4; neighbours 2 Ge at 2.34–2.36 Å
Se ×4; neighbours 2 Ge at 2.35 Å
Se ×4; neighbours 2 Ge at 2.35–2.37 Å
Se ×4; neighbours 2 Ge at 2.36 Å
Volume 86.6 Å³ per formula unit, formation energy -0.318 eV/atom

---

Crystal structures (±0.7 kcal/mol per atom)

### GeSe2
Space group I-42d (No. 122), 12 atoms in the conventional cell
Cell: a = 5.667 Å, c = 9.769 Å
Ge ×4 at 0.0000 0.0000 0.0000; neighbours 4 Se at 2.36 Å
Se ×8 at 0.7540 0.7500 0.6250; neighbours 2 Ge at 2.36 Å
+++
-- end --

  • Failure when publishing artifacts

Version 1.9 - September 13, 2010

  • Fix NPE on newer versions of Hudson when adding a post-build action like the copy-archiver or the parameterized-trigger plugin (7344)
  • Run parametrized-trigger after join should work again on Hudson version newer than 1.341 (5602)
  • Respect disabled projects: Start join projects when all non-disabled downstream projects are finished (5972).

Version 1.7 - January 16, 2010

  • Avoid error if parameterized-trigger plugin is installed, but current project doesn't use a parameterized BuildTrigger. (5159)

Version 1.6 - September 30, 2009

  • The join plugin will now wait for downstream builds triggered by the parameterized-trigger plugin, in addition to the built-in downstream projects, before performing the join actions.
  • Implement the getRequiredMonitorService method to indicate no dependency on the previous build. This should allow more parallelism when using concurrent builds.

Version 1.5 - September 18, 2009

  • Fix problem where email recipients were cleared on job save (4384)

Version 1.4 - September 2, 2009

  • Fix NPE for builds that are automatically upgraded from version 1.2 or earlier (4370)
  • Re-add Maven projects as applicable for the Join plugin. Matrix (multi-config) projects remain incompatible.  Feedback of using this plugin with Maven projects is sought.

Version 1.3 - August 31, 2009

  • Remove console log warnings from builds that are not using the join plugin (report)
  • Provide initial support for running arbitrary post-build actions as part of the join process. The parameterized-build plugin is the first candidate (3959)
  • Only offer Join plugin with Freestyle builds, due to report of Matrix build incompatibility. (report)

Version 1.2 - June 28, 2009

  • Downstream failure detection was broken previous to this version. Previously, the join projects were started no matter what the result of the downstream builds. With this fix, failed downstream builds block the join projects from being started (report)

Version 1.1 - May 30, 2009

  • Fix a NPE that occurs when the join plugin is enabled, but no downstream jobs are specified (report)
  • Start the join projects immediately if there are no downstream jobs specified.

Version 1.0 - May 23, 2009

  • Basic support for joining. After the downstream jobs finish, a comma separated list of jobs can be started as the join jobs.


Picture 7.png (image/png)
Picture 6.png (image/png)
join-20090511.hpi (application/octet-stream)
JobJoinPlugin-Config.jpg (image/jpeg)
Two Diamonds.jpg (image/jpeg)
JobJoinPlugin.mdzip (application/octet-stream)
join-20090513.hpi (application/octet-stream)
config.JPG (image/pjpeg)
join-parameterized.png (image/png)